
Final Word on Construction Stormwater Management: EPA Eliminates Numeric Turbidity Limits, Monitoring Requirements from Federal Law

After a Decade of Back-and-Forth, Non-numeric BMPs Reign

On March 6, 2014, the U.S. Environmental Protection Agency (EPA) published long-awaited to its highly contested stormwater management rule, promulgated in late 2009. The amendments withdraw the nationwide numeric limit on the allowable level of dirt in stormwater runoff from active construction sites. They also revise some of the non-numeric or Best Management Practice (BMP) requirements and establish a new key definition for the term “infeasible,” as it relates to the implementation of those BMP-control requirements. This action is in accordance with a settlement agreement reached with construction and industrial trade groups to resolve litigation on the 2009 rule. This article lays out ʴ’s “final word” on the “Effluent Limitations Guidelines and Standards for the Construction and Development Point Source Category” (C&D ELG or stormwater management) rule, explains how the rule applies to contractors and reflects on the government’s effort to dictate exactly how much dirt is allowed in stormwater that runs across construction sites.

Numeric Turbidity Limit Eliminated

After more than a decade of trying to force a strict discharge limit and sampling requirements into all (federal and state) construction stormwater permits, EPA has finally deleted the nationwide numeric turbidity limit from the stormwater management rule, codified at 40 CFR Part 450.22. The limit has been on “hold” since January 2011, following the initiation of several lawsuits and the agency’s admission of flawed data. ʴ’s justification for eliminating the limit once and for all is that it would discourage the adoption of the agency’s preferred “green infrastructure” techniques to retain stormwater. “[M]eeting a numeric standard may require installation of a sediment basin or other impoundments on certain sites, which may be a disincentive to installing distributed stormwater controls,” the preamble to the final amendments states.

Status of the Non-numeric BMP Requirements

The non-numeric requirements of the stormwater management rule (codified at and in effect since February 2010) include a range of prescriptive measures and practices that call for owners and operators of permitted construction sites to:

  • Implement erosion and sediment controls;
  • Stabilize soils;
  • Manage dewatering activities;
  • Implement pollution prevention measures;
  • Provide and maintain buffers around surface waters;
  • Prohibit certain discharges, such as motor fuel and concrete washout; and
  • Utilize surface outlets for discharges from basins and impoundments.

The final amendments provide additional detail regarding requirements to control erosion caused by discharges, such as where buffers are required, and soil stabilization, preservation of topsoil and pollution prevention measures. EPA also added a defined term “infeasible,” which means “not technologically possible, or not economically practicable and achievable in light best industry practices.” EPA said it made this change because several of the rule requirements allow exceptions in cases where a particular practice is infeasible. Addition of a definition of infeasible will clarify for the regulated community and for permitting authorities when it is appropriate to apply these exceptions.

The final amendments to the stormwater management rule will take effect on May 5, 2014.

ʴ’s . ѻý strongly supports ʴ’s decision to delete the nationwide numeric turbidity limit from the federal stormwater management rule. In addition, ѻý finds that the revised non-numeric BMP provisions will provide additional clarity, efficiency, and improve the existing C&D ELG rule. ѻý also supports the addition of the defined term “infeasible,” which recognizes the potential that site-specific conditions may pose technically impossible or cost-prohibitive hurdles.

The text is interrupted here by simulation data:
=====
Relaxed crystal structures (computed, ±1.2 kcal/mol per atom)

### LaGa6
Space group P4/nbm (No. 125), 14 atoms in the conventional cell, origin choice 2
Cell: a = 6.021 Å, c = 7.667 Å
La ×2 at 0.7500 0.2500 0.0000
Ga ×4 at 0.2500 0.2500 0.1624
Ga ×8 at 0.9450 0.4450 0.3501
Volume 139.0 Å³ per formula unit, formation energy -69 kcal/mol
Same arrangement of atoms: NdGa6, CeGa6, SmGa6, PrGa6

### TiCo2
Space group P6_3/mmc (No. 194), 24 atoms in the conventional cell
Cell: a = 4.717 Å, c = 15.367 Å
Ti ×4 at 0.0000 0.0000 0.9084
Ti ×4 at 0.6667 0.3333 0.1555
Co ×4 at 0.6667 0.3333 0.8739
Co ×6 at 0.5000 0.0000 0.0000
Co ×6 at 0.8370 0.6739 0.7500
Volume 37.0 Å³ per formula unit, formation energy -20 kcal/mol
Same arrangement of atoms: ZrMn2, ScFe2, HfFe2, MgNi2

### Li8MnO5F
Space group P1 (No. 1), 15 atoms in the conventional cell
Cell: a = 5.247 Å, b = 5.258 Å, c = 5.737 Å, α = 90.74 °, β = 115.66 °, γ = 114.39 °
Li ×1 at 0.2477 0.4766 0.3624
Li ×1 at 0.1249 0.2294 0.6512
Li ×1 at 0.4054 0.8901 0.6448
Li ×1 at 0.7171 0.3629 0.0120
Li ×1 at 0.3035 0.6644 0.9675
Li ×1 at 0.5818 0.0961 0.3478
Li ×1 at 0.8971 0.7922 0.3686
Li ×1 at 0.7534 0.5167 0.6506
Mn ×1 at 0.9559 0.9667 0.9781
O ×1 at 0.4964 0.5830 0.7610
O ×1 at 0.8747 0.1102 0.2385
O ×1 at 0.1650 0.7768 0.2319
O ×1 at 0.8213 0.2098 0.7566
O ×1 at 0.1133 0.8866 0.7535
F ×1 at 0.5422 0.4387 0.2755
Volume 126.3 Å³ per formula unit, formation energy -770 kcal/mol

-----

# Crystal structures (calculated, from a machine-learned potential, ±3 kJ/mol per atom)

Li4NiFe5P6O24
Space group P1 (No. 1), 40 atoms in the conventional cell
Cell: a = 8.119 Å, b = 8.441 Å, c = 8.472 Å, α = 92.33 °, β = 118.13 °, γ = 117.59 °
Li ×1; neighbours 6 O at 2.06–2.30 Å
Li ×1; neighbours 5 O at 1.98–2.18 Å
Li ×1; neighbours 4 O at 2.05–2.11 Å
Li ×1; neighbours 4 O at 1.98–2.14 Å
Fe ×1; neighbours 5 O at 2.05–2.26 Å
Fe ×1; neighbours 6 O at 1.92–2.18 Å
Fe ×1; neighbours 6 O at 2.00–2.43 Å
Fe ×1; neighbours 6 O at 1.91–2.11 Å
Fe ×1; neighbours 6 O at 1.95–2.35 Å
Ni ×1; neighbours 5 O at 2.00–2.23 Å
P ×1; neighbours 4 O at 1.51–1.57 Å
P ×1; neighbours 4 O at 1.51–1.55 Å
P ×1; neighbours 4 O at 1.50–1.57 Å
P ×1; neighbours 4 O at 1.50–1.55 Å
P ×1; neighbours 4 O at 1.52–1.55 Å
P ×1; neighbours 4 O at 1.52–1.56 Å
O ×1; neighbours 1 P at 1.55 Å, 2 Fe at 2.16–2.26 Å, 1 Li at 2.18 Å
O ×1; neighbours 1 P at 1.50 Å, 1 Fe at 1.95 Å, 1 Li at 2.07 Å
O ×1; neighbours 1 P at 1.51 Å, 1 Fe at 2.02 Å, 1 Li at 2.14 Å
O ×1; neighbours 1 P at 1.57 Å, 2 Fe at 2.11 Å, 1 Li at 2.16 Å
O ×1; neighbours 1 P at 1.52 Å, 1 Li at 1.98 Å, 1 Ni at 2.02 Å
O ×1; neighbours 1 P at 1.55 Å, 2 Fe at 2.00–2.24 Å
O ×1; neighbours 1 P at 1.54 Å, 2 Fe at 1.98–2.11 Å
O ×1; neighbours 1 P at 1.54 Å, 2 Fe at 1.98–2.29 Å
O ×1; neighbours 1 P at 1.50 Å, 1 Fe at 1.91 Å
O ×1; neighbours 1 P at 1.57 Å, 2 Fe at 2.00–2.18 Å, 1 Li at 2.13 Å
O ×1; neighbours 1 P at 1.55 Å, 1 Fe at 2.05 Å, 1 Li at 2.05 Å
O ×1; neighbours 1 P at 1.54 Å, 1 Fe at 1.96 Å, 1 Li at 2.03 Å
O ×1; neighbours 1 P at 1.51 Å, 1 Ni at 2.01 Å, 1 Li at 2.30 Å
O ×1; neighbours 1 P at 1.55 Å, 1 Fe at 2.01 Å, 1 Li at 2.28 Å
O ×1; neighbours 1 P at 1.55 Å, 2 Fe at 2.02–2.31 Å, 1 Li at 2.09 Å
O ×1; neighbours 1 P at 1.51 Å, 1 Ni at 2.00 Å, 1 Li at 2.10 Å
O ×1; neighbours 1 P at 1.55 Å, 1 Li at 1.98 Å, 2 Fe at 2.08–2.43 Å
O ×1; neighbours 1 P at 1.52 Å, 1 Ni at 2.04 Å, 1 Li at 2.09 Å
O ×1; neighbours 1 P at 1.54 Å, 1 Li at 2.05 Å, 2 Fe at 2.29–2.35 Å
=====

Implementation & Applicability to Contractors

The C&D ELG rule directly applies to individual construction sites when its provisions are added into individual and general stormwater permits that the National Pollutant Discharges Elimination System (NPDES) regulations require. States are required by EPA to incorporate the C&D ELG provisions into their permits the next time they are renewed (or earlier if the states so choose). States began the cycle of incorporating the C&D ELG rule into their construction general permits (CGP) in early 2010; this has been happening on a piecemeal basis as permits come up for renewal. Currently, most states and EPA already have implemented the non-numeric BMP requirements (from the 2009 version of the rule). ѻý expects that EPA will modify its 2012 CGP and CGP guidance as appropriate to reflect the recent amendments; NPDES-authorized states are likely to follow suit With regard to numeric limits, ѻý took significant steps to ensure that ʴ’s 2012 Construction General Permit (which serves as a national model) did not include any limits or discharge monitoring requirements. For states that opted to include numeric limits, like Washington State, they may be influenced to now remove or revise the limits in their permits, given their elimination by federal EPA regulators. (Note that most states that have reissued their CGPs over the last four years have done so without numeric limits and monitoring requirements, because of ʴ’s direct final rule that stayed the numeric limit indefinitely – see below.) Ultimately, it may take five more years for the final amendments to be fully implemented across the nation. ѻý chapters and members should be vigilant in monitoring and participating in their states’ efforts to revise their general permits and take steps to mitigate any increased engineering, labor, and materials cost (associated with the non-numeric BMP requirements) wherever possible. Generally, federal law requires the “operators” of any construction site that will disturb one acre or more of land to obtain authorization to discharge stormwater under an . A failure to apply for stormwater permit coverage or to comply with the terms and conditions of a construction general permit can result in penalties of up to $37,500 per day per violation. for more information.


EPA appears to leave the door open to a numeric limit in future actions, stating in its final amendments that it “has reserved these [regulatory sections] should EPA decide to propose and promulgate additional effluent limitation guidelines and monitoring requirements in future rulemaking.” EPA recognizes that “additional data” collection would likely be necessary in order to inform any establishment of numeric discharge standards and monitoring in the future. At a meeting between ѻý members and EPA staff last summer, EPA indicated that it was not currently working on a new numeric limit. For the effort to pick back up, EPA would need to collect a lot more data, as ѻý’s has illustrated through detailed comments. ʴ’s current datasets do not satisfy the Clean Water Act factors for establishing a numeric effluent limit. The performance data in the docket are unreliable for a variety of reasons, including, but not limited to, a deficient dataset; insufficient information as to sampling techniques, collection times, locations; failure to conform to EPA-established methods (e.g., equipment calibration, sample holding times/temperature); insufficient site or treatment method descriptions; insufficient rain event information; unexplained or inappropriate omissions of sampling data during rain events; or most often a combination of these problems. In addition, the current record does not include necessary facts that represent the full range of site and rain event conditions that occur nationally and would impact a national numeric limit. ѻý has told EPA that it should limit its data collection to a single pollutant parameter associated with erosion, and that parameter should be total suspended solids, not turbidity.

A History of the Numeric Turbidity Limit

EPA has been working for more than a decade to develop a national construction stormwater management rule, which basically sets the floor for technology-based, control requirements in NPDES permits. EPA first proposed a rule in 2002, but chose not to finalize the standards in 2004 – a decision that ѻý supported in court. After environmental groups sued, the Ninth Circuit ordered EPA to promulgate a C&D ELG. EPA then released a proposal in November 2008 that would have required certain large construction sites to meet a numeric turbidity limit of 13 nephelometric turbidity units (NTUs). In a final rule, published in 2009, EPA raised the numeric limit from 13 to 280 NTU. The numeric limit was immediately challenged. In the year that followed, industry challenges were filed in the U.S. Circuit Courts of Appeal for the Fifth, Seventh, and D.C. Circuits, a petition for administrative reconsideration was filed by the U.S. Small Business Administration, and EPA admitted that it had derived the limit from faulty data it had obtained from technology vendors. See 75 Fed. Reg. 68215 and 75 Fed. Reg. 68305 (Nov. 10, 2010). In January 2011, a direct final rule took effect that stayed the limit indefinitely. EPA requested new data, and ѻý submitted extensive comments, but the agency never proposed a “correction rule.” Then in December 2012, to settle the lawsuits that had been consolidated in the Seventh Circuit, EPA agreed to start a rulemaking that would remove the numeric limit and amend other provisions in its stormwater management rule. Click here to read the signed settlement document. ѻý’s submitted extensive comments to EPA in support of its proposed amendments, which included elimination of the numeric limit. Click here for a summary of ѻý’s position. While not a named party in the lawsuit, ѻý has been integrally involved in ʴ’s efforts to develop appropriate controls for construction site stormwater runoff for more than 15 years. As ѻý has long argued, the lawsuit stressed the critical points that (1) ʴ’s numeric limit would have cost industry stakeholders up to $10 billion a year in attempts to comply – and that (2) it is not possible for EPA to come up with a one-size-fits-all turbidity limit that will work across all geographic areas and soil types.

For more information, contact ѻý’s Leah Pilconis at or (703) 837-5332.